Title: Dr. Judy Bonner Named President of UA Post by: ALTideUp on November 01, 2012, 02:13:20 PM There it is.
Title: Re: Dr. Judy Bonner Named President of UA Post by: pmull on November 01, 2012, 02:19:28 PM Quote Judy Bonner was named permanent president of the University of Alabama at a specially held meeting of the UA Board of Trustees today at the Bryant Conference Center, making her the first woman to hold the post on a permanent basis. Bonner was named interim president in March after Robert Witt, who had been president of the Tuscaloosa campus since 2003, was named chancellor. She served in that role until the board hired Guy Bailey on July 11. Bonner has served in some capacity at UA since 1981, where she began as an associate professor and head of the department of human nutrition and hospitality management. Following that position, she served as special assistant to the president and assistant academic vice president. From 1989 to 2003, she was dean of the College of Human Environmental Sciences, followed by three years as provost and vice president for academic affairs. She has been provost and executive vice president since April 1, 2006. http://www.tuscaloosanews.com/article/20121101/NEWS/121109997/1007?Title=Bonner-named-next-president-of-UA (http://www.tuscaloosanews.com/apps/pbcsi.dll/bilde?Site=TL&Date=20121101&Category=NEWS&ArtNo=121109997&Ref=AR&Profile=1007&MaxW=445&border=0) Title: Re: Dr. Judy Bonner Named President of UA Post by: bamalum67 on November 01, 2012, 02:40:07 PM Big Mistake..wait and see.
You heard it here first..I WILL say I told you so. Title: Re: Dr. Judy Bonner Named President of UA Post by: BAMADCHAMPSHIPS on November 01, 2012, 02:44:39 PM Big Mistake..wait and see. You heard it here first..I WILL say I told you so. Why do you say this? Title: Re: Dr. Judy Bonner Named President of UA Post by: Marshal Dillon on November 01, 2012, 03:41:19 PM Big Mistake..wait and see. You heard it here first..I WILL say I told you so. I agree. This choice is sending out a lot of red flares to me. If she is so blamed good, why didn't they pick her sooner? Then, they suddenly decide she's a great choice in less than a week of Bailey announcing his resignation. Plus, this sounds like an interim pick, kinda like Mike Shula. This smells to high heaven :duh: Title: Re: Dr. Judy Bonner Named President of UA Post by: XBAMA on November 01, 2012, 04:34:35 PM (http://smileys.on-my-web.com/repository/Food/eating-popcorn-03.gif)(http://smileys.on-my-web.com/repository/Food/eating-popcorn-03.gif)(http://smileys.on-my-web.com/repository/Food/eating-popcorn-03.gif)
this is not the only place I have read this :dunno: staying tuned :unsure: Title: Re: Dr. Judy Bonner Named President of UA Post by: McBaman on November 01, 2012, 07:41:45 PM Wouldn't Dr. Witt have had to sign off on this decision? If not officially then at least consented to the Board's decision??
Title: Re: Dr. Judy Bonner Named President of UA Post by: pmull on November 01, 2012, 09:05:11 PM Wouldn't Dr. Witt have had to sign off on this decision? If not officially then at least consented to the Board's decision?? Dr. Whitt and the BOT must have been pleased with the job she did on the interum basis. Although President Bailey resigned yesterday I am willing to bet Dr. Whitt and the BOT has several days notice or more the resignation was coming. I doubt the decision to name Dr. Bonner President was an overnight knee jerk reaction. Title: Re: Dr. Judy Bonner Named President of UA Post by: bamalum67 on November 02, 2012, 05:53:21 PM Does the term "alternative lifestyle" ring a bell?
just sayin' Title: Re: Dr. Judy Bonner Named President of UA Post by: XBAMA on November 02, 2012, 08:33:45 PM question ?
we have a Congressman down here named Jo Bonner, isn't this his sister ? :dunno: Title: Re: Dr. Judy Bonner Named President of UA Post by: Merk on November 02, 2012, 08:38:06 PM Interesting. For those of you in the know, do you see any issues with her and CNS down the road? My thought if there were issues between the two, she would be the first to go.
Title: Re: Dr. Judy Bonner Named President of UA Post by: Marshal Dillon on November 02, 2012, 08:40:20 PM Does the term "alternative lifestyle" ring a bell? just sayin' You mean she prefers sewing and knitting over hunting & fishing? ??? Title: Re: Dr. Judy Bonner Named President of UA Post by: Jamos on November 02, 2012, 08:45:15 PM As Dr Witt told us, he may have taken another job but he is still very much involved with the Bama. He worked too hard to get the University to where it is today and she was working along side of him during this time and I just don't see him letting anyone destroy all of his accomplishments during his term here.
He had to sign off on her hiring and I trust his decision.JMHO Title: Re: Dr. Judy Bonner Named President of UA Post by: XBAMA on November 02, 2012, 08:49:19 PM Does the term "alternative lifestyle" ring a bell? just sayin' You mean she prefers sewing and knitting over hunting & fishing? ??? what's the over/under she goes on a hunting trip this winter ? :lol: :lol: :lol: Title: Re: Dr. Judy Bonner Named President of UA Post by: bamalum67 on November 03, 2012, 06:04:37 AM Ya'll all crazy.
Title: Re: Dr. Judy Bonner Named President of UA Post by: BamaPHD on November 03, 2012, 07:12:10 PM Does the term "alternative lifestyle" ring a bell? just sayin' And that effects her ability to be president how? Are gay people less intelligent? Are they less honest? This is a lifer at the u8niversity, who no doubt had the ability to leave through the years and never did. Witt was obviously impressed by her or would have never signed off. Title: Re: Dr. Judy Bonner Named President of UA Post by: Marshal Dillon on November 05, 2012, 05:11:58 PM Does the term "alternative lifestyle" ring a bell? just sayin' And that effects her ability to be president how? Are gay people less intelligent? Are they less honest? This is a lifer at the u8niversity, who no doubt had the ability to leave through the years and never did. Witt was obviously impressed by her or would have never signed off. You are aware the University of Alabama in located in..........the State of Alabama. This state is HUGELY against gay marriage and the gay "agenda." If she keeps her private life private, fine, but the second she starts espousing liberal, touchy-feely attitudes about gay issues, the need for gay studies at the university, gay pride, the need for tolerance, etc., and other overly liberal ideas, then she will be a dead duck. Like I said, this is Alabama, not California, thank God. :popcorn2: Title: Re: Dr. Judy Bonner Named President of UA Post by: bamalum67 on November 05, 2012, 05:49:11 PM Bamaphd:
you one of them dope smoking phd's over at the chemistry dept,like a an old HS classmate of mine named?......nah, I won't say. If it looks like a duck, walks like a duck, quacks like a duck....... Title: Re: Dr. Judy Bonner Named President of UA Post by: ALTideUp on November 05, 2012, 07:19:51 PM Does the term "alternative lifestyle" ring a bell? just sayin' And that effects her ability to be president how? Are gay people less intelligent? Are they less honest? This is a lifer at the u8niversity, who no doubt had the ability to leave through the years and never did. Witt was obviously impressed by her or would have never signed off. You are aware the University of Alabama in located in..........the State of Alabama. This state is HUGELY against gay marriage and the gay "agenda." If she keeps her private life private, fine, but the second she starts espousing liberal, touchy-feely attitudes about gay issues, the need for gay studies at the university, gay pride, the need for tolerance, etc., and other overly liberal ideas, then she will be a dead duck. Like I said, this is Alabama, not California, thank God. :popcorn2: Jeepers. I sure hope she is not tolerant. That'd be awful. Title: Re: Dr. Judy Bonner Named President of UA Post by: Marshal Dillon on November 05, 2012, 07:29:11 PM Does the term "alternative lifestyle" ring a bell? just sayin' And that effects her ability to be president how? Are gay people less intelligent? Are they less honest? This is a lifer at the u8niversity, who no doubt had the ability to leave through the years and never did. Witt was obviously impressed by her or would have never signed off. You are aware the University of Alabama in located in..........the State of Alabama. This state is HUGELY against gay marriage and the gay "agenda." If she keeps her private life private, fine, but the second she starts espousing liberal, touchy-feely attitudes about gay issues, the need for gay studies at the university, gay pride, the need for tolerance, etc., and other overly liberal ideas, then she will be a dead duck. Like I said, this is Alabama, not California, thank God. :popcorn2: Jeepers. I sure hope she is not tolerant. That'd be awful. Tolerance is a code word for speech codes on universities in which you state something negative about gays (such as you don't believe in gay marriage), then you can be suspended or expelled. You might want to read up on the subject. It is very prevalent up North and several universities have been slapped down by federal judges for violations of free speech. You don't have a problem with free speech, do you? Remember, in liberalism you call something innocuous, a word like tolerance, which all folks are for in general terms, but you use it as a club against people for their political or religious beliefs. "Tolerance" is not limited to the gay agenda, it is used for different liberal items. :D Title: Re: Dr. Judy Bonner Named President of UA Post by: SeniorTSM on November 06, 2012, 07:14:15 AM I blame her for Bamas D poor play against LSU. :D
Title: Re: Dr. Judy Bonner Named President of UA Post by: pmull on November 06, 2012, 08:37:06 AM I blame her for Bamas D poor play against LSU. :D You may be right. I know our DB's tackled like a bunch of girls. Title: Re: Dr. Judy Bonner Named President of UA Post by: Marshal Dillon on November 06, 2012, 08:52:39 AM I blame her for Bamas D poor play against LSU. :D You may be right. I know our DB's tackled like a bunch of girls. You need to be more tolerant towards our DB's and their tackling. ;) Title: Re: Dr. Judy Bonner Named President of UA Post by: Catch Prothro on November 06, 2012, 10:00:17 AM And here I was hoping to avoid politics today. :'(
Title: Re: Dr. Judy Bonner Named President of UA Post by: BAMAWV on November 06, 2012, 12:41:48 PM I blame her for Bamas D poor play against LSU. :D You may be right. I know our DB's tackled like a bunch of girls. You need to be more tolerant towards our DB's and their tackling. ;) |

Request.
Give each line further down that contains "with".

Material.
Hydration of the carbonyl group with O by substituent (calculated, gas phase, 298.15 K, machine-learned potential, ±2 kJ/mol):

substituent,molecule,product,reaction enthalpy (kJ/mol)
H,CP(C)CC(=O)CO,CP(C)CC(O)(O)CO,-23
silyl,CP(C)CC(=O)C(O)[SiH3],CP(C)CC(O)(O)C(O)[SiH3],-12
propargyl,C#CCC(O)C(=O)CP(C)C,C#CCC(O)C(O)(O)CP(C)C,-25
acetamido,CC(=O)NC(O)C(=O)CP(C)C,CC(=O)NC(O)C(O)(O)CP(C)C,-26
isopropyl,CC(C)C(O)C(=O)CP(C)C,CC(C)C(O)C(O)(O)CP(C)C,-14

Reply.
Hydration of the carbonyl group with O by substituent (calculated, gas phase, 298.15 K, machine-learned potential, ±2 kJ/mol):